# Exercise
Write out the material further down again, unchanged.

# Given
<<<
Relaxed crystal structures (computed, machine-learned potential, ±1.2 kcal/mol per atom)

### EuAuGa
Space group C2/m (No. 12), 12 atoms in the conventional cell
Cell: a = 10.590 Å, b = 4.600 Å, c = 7.505 Å, β = 132.62 °
Eu ×4 at 0.0516 0.5000 0.3120
Ga ×4 at 0.3383 0.5000 0.9022
Au ×4 at 0.1768 0.0000 0.7346
Volume 67.2 Å³ per formula unit, formation energy -46 kcal/mol

---

### Fe5O3F7
Space group P1 (No. 1), 30 atoms in the conventional cell
Cell: a = 4.665 Å, b = 4.682 Å, c = 15.434 Å, α = 90.34 °, β = 90.80 °, γ = 90.57 °
Fe ×1 at 0.0360 0.9667 0.9943
Fe ×1 at 0.9953 0.9960 0.8000
Fe ×1 at 0.9749 0.9758 0.6030
Fe ×1 at 0.9813 0.9816 0.4017
Fe ×1 at 0.9568 0.0252 0.2054
Fe ×1 at 0.4566 0.4664 0.9086
Fe ×1 at 0.5181 0.5230 0.4978
Fe ×1 at 0.5243 0.5203 0.7019
Fe ×1 at 0.5319 0.5221 0.2914
Fe ×1 at 0.4961 0.4953 0.1000
O ×1 at 0.8130 0.8145 0.6989
O ×1 at 0.8158 0.8193 0.4979
O ×1 at 0.8035 0.8218 0.3009
O ×1 at 0.6912 0.3167 0.2005
O ×1 at 0.2987 0.6721 0.0019
O ×1 at 0.1902 0.1700 0.9022
F ×1 at 0.7850 0.7679 0.9062
F ×1 at 0.8088 0.8125 0.1009
F ×1 at 0.7060 0.2668 0.9988
F ×1 at 0.6839 0.3034 0.8087
F ×1 at 0.7171 0.3079 0.5977
F ×1 at 0.7092 0.3145 0.3926
F ×1 at 0.3005 0.6768 0.8070
F ×1 at 0.3055 0.7157 0.5979
F ×1 at 0.3077 0.7098 0.3911
F ×1 at 0.2840 0.7223 0.2044
F ×1 at 0.2098 0.2098 0.4928
F ×1 at 0.2138 0.2112 0.6909
F ×1 at 0.1837 0.1764 0.1029
F ×1 at 0.2016 0.2181 0.3018
Volume 168.5 Å³ per formula unit, formation energy -766 kcal/mol

---

### CuGa2S2O2
Space group Fmm2 (No. 42), 28 atoms in the conventional cell
Cell: a = 6.169 Å, b = 7.155 Å, c = 10.284 Å
Ga ×8 at 0.2500 0.7500 0.1964
Cu ×4 at 0.0000 0.5000 0.4139
S ×8 at 0.2334 0.5000 0.0552
O ×8 at 0.5000 0.2309 0.2913
Volume 113.5 Å³ per formula unit, formation energy -184 kcal/mol
>>>

# Solution
Relaxed crystal structures (computed, machine-learned potential, ±1.2 kcal/mol per atom)

### EuAuGa
Space group C2/m (No. 12), 12 atoms in the conventional cell
Cell: a = 10.590 Å, b = 4.600 Å, c = 7.505 Å, β = 132.62 °
Eu ×4 at 0.0516 0.5000 0.3120
Ga ×4 at 0.3383 0.5000 0.9022
Au ×4 at 0.1768 0.0000 0.7346
Volume 67.2 Å³ per formula unit, formation energy -46 kcal/mol

---

### Fe5O3F7
Space group P1 (No. 1), 30 atoms in the conventional cell
Cell: a = 4.665 Å, b = 4.682 Å, c = 15.434 Å, α = 90.34 °, β = 90.80 °, γ = 90.57 °
Fe ×1 at 0.0360 0.9667 0.9943
Fe ×1 at 0.9953 0.9960 0.8000
Fe ×1 at 0.9749 0.9758 0.6030
Fe ×1 at 0.9813 0.9816 0.4017
Fe ×1 at 0.9568 0.0252 0.2054
Fe ×1 at 0.4566 0.4664 0.9086
Fe ×1 at 0.5181 0.5230 0.4978
Fe ×1 at 0.5243 0.5203 0.7019
Fe ×1 at 0.5319 0.5221 0.2914
Fe ×1 at 0.4961 0.4953 0.1000
O ×1 at 0.8130 0.8145 0.6989
O ×1 at 0.8158 0.8193 0.4979
O ×1 at 0.8035 0.8218 0.3009
O ×1 at 0.6912 0.3167 0.2005
O ×1 at 0.2987 0.6721 0.0019
O ×1 at 0.1902 0.1700 0.9022
F ×1 at 0.7850 0.7679 0.9062
F ×1 at 0.8088 0.8125 0.1009
F ×1 at 0.7060 0.2668 0.9988
F ×1 at 0.6839 0.3034 0.8087
F ×1 at 0.7171 0.3079 0.5977
F ×1 at 0.7092 0.3145 0.3926
F ×1 at 0.3005 0.6768 0.8070
F ×1 at 0.3055 0.7157 0.5979
F ×1 at 0.3077 0.7098 0.3911
F ×1 at 0.2840 0.7223 0.2044
F ×1 at 0.2098 0.2098 0.4928
F ×1 at 0.2138 0.2112 0.6909
F ×1 at 0.1837 0.1764 0.1029
F ×1 at 0.2016 0.2181 0.3018
Volume 168.5 Å³ per formula unit, formation energy -766 kcal/mol

---

### CuGa2S2O2
Space group Fmm2 (No. 42), 28 atoms in the conventional cell
Cell: a = 6.169 Å, b = 7.155 Å, c = 10.284 Å
Ga ×8 at 0.2500 0.7500 0.1964
Cu ×4 at 0.0000 0.5000 0.4139
S ×8 at 0.2334 0.5000 0.0552
O ×8 at 0.5000 0.2309 0.2913
Volume 113.5 Å³ per formula unit, formation energy -184 kcal/mol